# Input
<<<
Relaxed crystal structure (calculated, machine-learned potential, ±4 kJ/mol per atom)

### RbPuO3
Space group Pm-3m (No. 221), 5 atoms in the conventional cell
Cell: a = 4.267 Å
Rb ×1; neighbours 12 O at 3.02 Å
Pu ×1; neighbours 6 O at 2.13 Å
O ×3; neighbours 2 Pu at 2.13 Å, 4 Rb at 3.02 Å
Volume 77.7 Å³ per formula unit, formation energy −1351 kJ/mol
Same arrangement of atoms: NiTbO3, BaPuO3, CeTiO3, CsScBr3
>>>

# To do
Copy the lines before this from the one with "2.13 Å," on.

# Result
O ×3; neighbours 2 Pu at 2.13 Å, 4 Rb at 3.02 Å
Volume 77.7 Å³ per formula unit, formation energy −1351 kJ/mol
Same arrangement of atoms: NiTbO3, BaPuO3, CeTiO3, CsScBr3